analysis and review Digimon Story Review: Cyber Sleuth - Hacker's Memory A new adventure between hackers and Digimon. At least once the nature of a video game manages to confuse even the most skilled reviewer. Let's take for example Digimon Story: Cyber […]
analysis and review Hidden Agenda Review PlayLink? Yes thanks! Sony recently launched the project PlayLink, creating a series of "party games" designed for all the family and friends. The particularity and innovation of the […]
analysis and review Shadow of the Colossus review A severe test. Shadow of the Colossus is one of those titles that enter your heart, which manages to convey emotions and sensations like few other games can do. The work of Smoking Ueda, […]
analysis and review Uncharted 4 Review: A Thief's End One last, exciting adventure. Version tested: PlayStation 4. There is a time when any self-respecting videogame saga must come to an end, and this happens when with a new chapter you […]
analysis and review Catherine: Full Body, our review Catherine: Full Body is a complete package perfect for both newcomers and fans of the game. Almost nine years after the original was launched Catherine on PlayStation 3 and Xbox 360, […]
analysis and review PS4 Review, The Playroom and Playstation Camera What a room can do. So sang Max Gazzè ... yes ok, not really like that but you will allow a small license as the incipit of this review dedicated to Playroom, one of the games that PS4 users […]
analysis and review Metal Slug Anthology Review A nice anthology of the most famous scrolling shooter in the world. PlayStation 4 tested version. 1996: an extraordinarily fun and noisy title arrives in the arcades, Metal Slug. As […]
analysis and review InFamous First Light (DLC) review A dark ray of light. PlayStation 4 tested version. Abigail "Fetch"Walker. A fragile girl, abandoned by everyone, even by her parents. Only one person has always remained by her side: […]
analysis and review Knack 2 review Sony tries again, with a title for adults and children. The first crack accompanied the PlayStation 4 in its initial launch window in 2014. And let's face it, it's not like it was all […]
analysis and review Ratchet and Clank Future: Tools of Destruction, the review Ratchet and Clank are back in a new and epic adventure, this time on Playstation3 Tools of Destruction Ratchet and Clank Future: Tools of Destruction is the first installment in the […]
analysis and review Dead Rising 4: Frank's Big Package review Oh, what the hell ... Dead Rising has always brought to mind Microsoft and Xbox. This is no longer the case as the franchise has gone cross-platform. In fact, after the remastered versions […]
analysis and review Gran Turismo Sport Review Sports as eSports. Gran Turismo e Sony, two brands that have lived through every videogame era in unison. Since its inception twenty years ago, Gran Turismo and PlayStation […]
analysis and review Tony Hawk's Pro Skater 1 + 2 review Version tested: PlayStation 4 Pro "Tony Hawk's Pro Skater 1 + 2 is one of the best remakes released this year as it manages to keep its original roots intact but by modern standards." The […]
analysis and review Dragon's Crown Pro, our review The return of a masterpiece! Originally released in 2013 on PlayStation 3 and PlayStation Vita, Dragon's Crown Pro a few weeks ago he also landed on PlayStation 4. The title was developed […]
analysis and review Uncharted Review: The Lost Legacy Enjoy your retirement, Nate! Good Nathan Drake has definitely (or maybe not?) abandoned his "glorious" career as a treasure hunter, but that doesn't mean the Uncharted universe will cease […]
analysis and review God of War Collection (PS Vita) review … And Kratos launched himself from the highest mountain in all of Greece. PS Vita tested version. "After (almost) ten years of suffering", Kratos he returns once again to retrace the […]
analysis and review How To Survive 2 Review Grab a baseball bat and hit the street - the party begins. Version tested: PlayStation 4. After a few months in hiding and the disappearance from the radar, 505 Games has kept its promise: […]
analysis and review Yakuza Kiwami 2, our review Yakuza returns, and is in better shape than ever. The day will come when the Yakuza will be released on PlayStation 4 (or PlayStation 5) at the same time all over the world: now is not the […]
analysis and review Dissidia Final Fantasy NT Review Two and a half years after the Japanese release, Dissidia Final Fantasy NT has finally arrived in the West. final Fantasy it is certainly one of the most famous videogame series ever. […]
analysis and review Dungeon Travelers 2: the Royal Library and the Monster Seal review One hundred percent Japanese. PlayStation Vita tested version. Nippon Ichi Software, you know, it is a typically Japanese software house (the name itself, on the other hand, indicates […]
analysis and review Secret of Mana Remake Review Let's rediscover a great title from the past. Years go by but loves remain. At least that remained for Secret of Mana, role-playing video game that now has its good years behind it. You […]
analysis and review The Solus Project Review Last hope for humanity Released just over a year ago on PC e Xbox One, finally comes up too PlayStation 4 The Solus Project, with full support also to the PlayStation VR. The Solus […]
analysis and review The Last Guardian Review Sturm und Drang, storm and impetus PlayStation 4 exclusive. The Last Guardian, the latest effort by Fumito Ueda, father of unforgettable masterpieces for PlayStation 2 such as ICO e Shadow […]
analysis and review Rise of the Tomb Raider: 20 Year Celebration review The beloved Lara Croft celebrates 20 years of career. Version tested: PlayStation 4. Almost a year after the launch as a temporary exclusive XBOX One, the new adventure of Lara Croft, […]
analysis and review Heavy Rain & Beyond: Two Anime Collection Review Two masterpieces, one package. Version tested: PlayStation 4. It was the distant 2010 when Heavy Rain landed for the first time on PlayStation 3: the creation of Quantic Dream, directed […]
analysis and review Uncharted Review: The Golden Abyss A new adventure from Nathan Drake in portable version! PlayStation Vita tested version. There are titles that forcefully enter the videogame panorama making its protagonist a reference […]
analysis and review Toukiden Review: The Age of Demons Oni Hunter PS Vita tested version. THEHunting Game, born as a sub-genre of action RPGs, has found such fertile ground in the Japanese public first, and then in the Western one, to become […]
analysis and review PS2 Review, Naruto Ultimate Ninja 2 Testing is the second chapter of the Namco Bandai game available on the European market starting next October 18th. Naruto by Masashi Kishimoto We had been to give you the news of […]
analysis and review Hyperdimension Neptunia Re Review; Birth3: V Generation Welcome to the legendary 80s! PlayStation Vita tested version. The triumphal ride of CPUs continues with the landing of Hyperdimension Neptunia Re; Birth3: V Generation on PS […]
analysis and review Oddworld review: Soulstorm Tested Version: PlayStation 5 Announced in June 2020, Oddworld: Soulstorm brings the legendary and unforgettable Abe back to players' homes. We remind users that the title in question […]
analysis and review The Inpatient Review A dark journey inside the Blackwood Sanatorium. The videogame 2018 seems to be promising really well, with great blockbuster titles that will accompany us throughout the year. Already […]
analysis and review The Sly Trilogy (PS Vita) review The return of the thief (raccoon) gentleman. PS Vita tested version. sucker Punch he never stopped loving his first child. Yes, it is true that it is not quite the first, but let's face […]
analysis and review God of War 3 Remastered review It is time for Olympus to fall apart. PlayStation 4 tested version. The God of War series does not need many introductions: since the days of the PlayStation 2 it has established itself […]
analysis and review God of War, our review The ghost of Sparta is back! It was the year 2005 when the first chapter of God of War came up PlayStation 2. It hasn't been many years since then, but in gaming terms, a lot has changed. […]
analysis and review Uncharted 3: Drake's Deception, the second review arrives A little lower than the previous one. A few days ago we published the first evaluation a Uncharted 3: drake's deception and NAughty Dog's appeal not to spoil parts of the game. Today another […]

Starting at the line with "O1-C2-O7-O8 6°;", write out the rest of the lines further on.

~~~
Calculated conformers (gas phase, atoms numbered as in the SMILES, hydrogens last, ±0.4 kJ/mol)

O=C(CC1CC1)OO[N+](=O)[O-]:

{"conformer": "1", "shape": "O1-C2-C3-C4 -73°; C2-C3-C4-C5 -151°; O1-C2-O7-O8 -2°; C2-O7-O8-N9 81°; O7-O8-N9-O10 0°", "relative_energy_kj_per_mol": 0.00}
{"conformer": "2", "shape": "O1-C2-C3-C4 25°; C2-C3-C4-C5 155°; O1-C2-O7-O8 6°; C2-O7-O8-N9 -82°; O7-O8-N9-O10 0°", "relative_energy_kj_per_mol": 0.49}
{"conformer": "3", "shape": "O1-C2-C3-C4 19°; C2-C3-C4-C5 155°; O1-C2-O7-O8 -2°; C2-O7-O8-N9 81°; O7-O8-N9-O10 0°", "relative_energy_kj_per_mol": 0.64}
{"conformer": "4", "shape": "O1-C2-C3-C4 94°; C2-C3-C4-C5 -144°; O1-C2-O7-O8 1°; C2-O7-O8-N9 -80°; O7-O8-N9-O10 0°", "relative_energy_kj_per_mol": 0.82}
{"conformer": "5", "shape": "O1-C2-C3-C4 -5°; C2-C3-C4-C5 -154°; O1-C2-O7-O8 -5°; C2-O7-O8-N9 82°; O7-O8-N9-O10 179°", "relative_energy_kj_per_mol": 0.84}

CC#CC[C@@H](CN)C(=O)OC:

{"conformer": "1", "shape": "C3-C4-C5-C6 -66°; C4-C5-C6-N7 -172°; C5-C6-N7-H20 -75°; C4-C5-C8-O9 -121°; C5-C8-O10-C11 -180°", "relative_energy_kj_per_mol": 0.00}
{"conformer": "2", "shape": "C3-C4-C5-C6 53°; C4-C5-C6-N7 53°; C5-C6-N7-H20 -69°; C4-C5-C8-O9 -40°; C5-C8-O10-C11 176°", "relative_energy_kj_per_mol": 1.23}
{"conformer": "3", "shape": "C3-C4-C5-C6 -67°; C4-C5-C6-N7 -63°; C5-C6-N7-H20 -78°; C4-C5-C8-O9 -121°; C5-C8-O10-C11 -178°", "relative_energy_kj_per_mol": 4.36}
{"conformer": "4", "shape": "C3-C4-C5-C6 66°; C4-C5-C6-N7 -167°; C5-C6-N7-H20 -51°; C4-C5-C8-O9 -23°; C5-C8-O10-C11 178°", "relative_energy_kj_per_mol": 5.50}
{"conformer": "5", "shape": "C3-C4-C5-C6 -53°; C4-C5-C6-N7 -54°; C5-C6-N7-H20 79°; C4-C5-C8-O9 22°; C5-C8-O10-C11 -178°", "relative_energy_kj_per_mol": 6.22}

C#C[C@@]12ON[C@@H]([N+](=O)[O-])[C@@H]1NCC[C@]2(NC)C(N)=O:

{"conformer": "1", "shape": "N5-C6-N7-O8 -12°; C13-C14-N15-C16 -64°; C13-C14-C17-N18 -177°; C14-C17-N18-H33 175°; C2 on C3 equatorial; O4 on C3 axial; C6 on C10 equatorial; N15 on C14 axial; C17 on C14 equatorial; hydrogen bond N5-H···O8 2.12 Å", "relative_energy_kj_per_mol": 0.00}
{"conformer": "2", "shape": "N5-C6-N7-O8 -136°; C13-C14-N15-C16 170°; C13-C14-C17-N18 88°; C14-C17-N18-H33 8°; hydrogen bond N11-H···O19 1.95 Å", "relative_energy_kj_per_mol": 4.92}
{"conformer": "3", "shape": "N5-C6-N7-O8 -135°; C13-C14-N15-C16 -46°; C13-C14-C17-N18 143°; C14-C17-N18-H33 170°; hydrogen bond N11-H···O19 1.96 Å", "relative_energy_kj_per_mol": 8.27}
{"conformer": "4", "shape": "N5-C6-N7-O8 43°; C13-C14-N15-C16 172°; C13-C14-C17-N18 92°; C14-C17-N18-H33 -175°", "relative_energy_kj_per_mol": 8.61}
{"conformer": "5", "shape": "N5-C6-N7-O8 171°; C13-C14-N15-C16 -177°; C13-C14-C17-N18 -125°; C14-C17-N18-H33 -173°; hydrogen bond N18-H···O4 1.95 Å", "relative_energy_kj_per_mol": 12.11}

C#C[C@@]12ON[C@@H]([N+](=O)[O-])[C@H]1NCC[C@@]2(NC)C(N)=O:

{"conformer": "1", "shape": "N5-C6-N7-O8 -14°; C13-C14-N15-C16 53°; C13-C14-C17-N18 -174°; C14-C17-N18-H33 4°; C2 on C3 axial; O4 on C3 equatorial; C6 on C10 equatorial; N15 on C14 axial; C17 on C14 equatorial; hydrogen bond N5-H···O8 2.10 Å", "relative_energy_kj_per_mol": 0.00}
{"conformer": "2", "shape": "N5-C6-N7-O8 176°; C13-C14-N15-C16 65°; C13-C14-C17-N18 21°; C14-C17-N18-H33 168°; hydrogen bond N5-H···O9 2.13 Å; hydrogen bond N11-H···O8 2.11 Å", "relative_energy_kj_per_mol": 22.09}
~~~

{"conformer": "2", "shape": "O1-C2-C3-C4 25°; C2-C3-C4-C5 155°; O1-C2-O7-O8 6°; C2-O7-O8-N9 -82°; O7-O8-N9-O10 0°", "relative_energy_kj_per_mol": 0.49}
{"conformer": "3", "shape": "O1-C2-C3-C4 19°; C2-C3-C4-C5 155°; O1-C2-O7-O8 -2°; C2-O7-O8-N9 81°; O7-O8-N9-O10 0°", "relative_energy_kj_per_mol": 0.64}
{"conformer": "4", "shape": "O1-C2-C3-C4 94°; C2-C3-C4-C5 -144°; O1-C2-O7-O8 1°; C2-O7-O8-N9 -80°; O7-O8-N9-O10 0°", "relative_energy_kj_per_mol": 0.82}
{"conformer": "5", "shape": "O1-C2-C3-C4 -5°; C2-C3-C4-C5 -154°; O1-C2-O7-O8 -5°; C2-O7-O8-N9 82°; O7-O8-N9-O10 179°", "relative_energy_kj_per_mol": 0.84}

CC#CC[C@@H](CN)C(=O)OC:

{"conformer": "1", "shape": "C3-C4-C5-C6 -66°; C4-C5-C6-N7 -172°; C5-C6-N7-H20 -75°; C4-C5-C8-O9 -121°; C5-C8-O10-C11 -180°", "relative_energy_kj_per_mol": 0.00}
{"conformer": "2", "shape": "C3-C4-C5-C6 53°; C4-C5-C6-N7 53°; C5-C6-N7-H20 -69°; C4-C5-C8-O9 -40°; C5-C8-O10-C11 176°", "relative_energy_kj_per_mol": 1.23}
{"conformer": "3", "shape": "C3-C4-C5-C6 -67°; C4-C5-C6-N7 -63°; C5-C6-N7-H20 -78°; C4-C5-C8-O9 -121°; C5-C8-O10-C11 -178°", "relative_energy_kj_per_mol": 4.36}
{"conformer": "4", "shape": "C3-C4-C5-C6 66°; C4-C5-C6-N7 -167°; C5-C6-N7-H20 -51°; C4-C5-C8-O9 -23°; C5-C8-O10-C11 178°", "relative_energy_kj_per_mol": 5.50}
{"conformer": "5", "shape": "C3-C4-C5-C6 -53°; C4-C5-C6-N7 -54°; C5-C6-N7-H20 79°; C4-C5-C8-O9 22°; C5-C8-O10-C11 -178°", "relative_energy_kj_per_mol": 6.22}

C#C[C@@]12ON[C@@H]([N+](=O)[O-])[C@@H]1NCC[C@]2(NC)C(N)=O:

{"conformer": "1", "shape": "N5-C6-N7-O8 -12°; C13-C14-N15-C16 -64°; C13-C14-C17-N18 -177°; C14-C17-N18-H33 175°; C2 on C3 equatorial; O4 on C3 axial; C6 on C10 equatorial; N15 on C14 axial; C17 on C14 equatorial; hydrogen bond N5-H···O8 2.12 Å", "relative_energy_kj_per_mol": 0.00}
{"conformer": "2", "shape": "N5-C6-N7-O8 -136°; C13-C14-N15-C16 170°; C13-C14-C17-N18 88°; C14-C17-N18-H33 8°; hydrogen bond N11-H···O19 1.95 Å", "relative_energy_kj_per_mol": 4.92}
{"conformer": "3", "shape": "N5-C6-N7-O8 -135°; C13-C14-N15-C16 -46°; C13-C14-C17-N18 143°; C14-C17-N18-H33 170°; hydrogen bond N11-H···O19 1.96 Å", "relative_energy_kj_per_mol": 8.27}
{"conformer": "4", "shape": "N5-C6-N7-O8 43°; C13-C14-N15-C16 172°; C13-C14-C17-N18 92°; C14-C17-N18-H33 -175°", "relative_energy_kj_per_mol": 8.61}
{"conformer": "5", "shape": "N5-C6-N7-O8 171°; C13-C14-N15-C16 -177°; C13-C14-C17-N18 -125°; C14-C17-N18-H33 -173°; hydrogen bond N18-H···O4 1.95 Å", "relative_energy_kj_per_mol": 12.11}

C#C[C@@]12ON[C@@H]([N+](=O)[O-])[C@H]1NCC[C@@]2(NC)C(N)=O:

{"conformer": "1", "shape": "N5-C6-N7-O8 -14°; C13-C14-N15-C16 53°; C13-C14-C17-N18 -174°; C14-C17-N18-H33 4°; C2 on C3 axial; O4 on C3 equatorial; C6 on C10 equatorial; N15 on C14 axial; C17 on C14 equatorial; hydrogen bond N5-H···O8 2.10 Å", "relative_energy_kj_per_mol": 0.00}
{"conformer": "2", "shape": "N5-C6-N7-O8 176°; C13-C14-N15-C16 65°; C13-C14-C17-N18 21°; C14-C17-N18-H33 168°; hydrogen bond N5-H···O9 2.13 Å; hydrogen bond N11-H···O8 2.11 Å", "relative_energy_kj_per_mol": 22.09}